In 2019, developments in relation to solicitors' negligence cases have largely focussed on the area of loss of chance. We review the 2019 loss of chance cases, developments in legal advice privilege, solicitors' duty to warn as well as regulatory developments. We also look at what lies ahead in 2020.
Loss of chance
/*
# Crystal structure (computed, from a machine-learned potential, ±0.03 eV per atom)

CdHgSe2
Space group R3m (No. 160), 12 atoms in the conventional cell
Cell: a = 4.297 Å, c = 21.013 Å
Cd ×3 at 0.0000 0.0000 0.4995
Hg ×3 at 0.6667 0.3333 0.3336
Se ×3 at 0.6667 0.3333 0.4590
Se ×3 at 0.0000 0.0000 0.6246
Volume 112.0 Å³ per formula unit, formation energy -2.05 eV per formula unit
*/
Where a claimant sues a solicitor for the lost chance to secure a better result that would have been obtained but for the professional's negligence, the courts have the challenge of assessing the value of that lost chance.
The case of Perry v Raleys Solicitors [2019] UKSC 5 provided the Supreme Court with its first opportunity to consider the correct approach to determining loss of chance claims arising out of lost litigation since the Court of Appeal's decision in Allied Maples Group Ltd v Simmons & Simmons (a firm) [1995] UKSC 5.
Following Perry v Raleys, we have seen the Supreme Court continue to grapple with loss of chance cases. Notably, in Edwards v Hugh James Ford Simey (a firm) [2019] UKSC 54 the Court considered what evidence should be admissible when assessing the loss suffered. Both of these cases involve claims by former miners against their solicitors for a lost chance to claim compensation for vibration white finger (VWF). However, the judgments have implications for professionals and their insurers across a range of loss of chance claims.
Perry v Raleys
The key issues arising from the Supreme Court judgment are:
- There is no change to the requirement that a claim in negligence for loss of chance requires proof that the loss has been caused by the breach of duty and that the claimant has lost something of value.
- There is also no change to the causation requirements established in Allied Maples that a claimant must prove his/her actions on the balance of probabilities before then determining how a third party would have acted on a lost chance basis.
- It remains generally inappropriate to conduct a "trial within a trial".
- In addition to claims for nuisance value, dishonest claims will not be recoverable against negligent professionals.
- There is no distinction for these purposes between "lost litigation" claims and claims for loss of a chance under other commercial transactions.
Allied Maples principle
The judgment considers the causation principle established in Allied Maples that a claimant must first prove, on the balance of probabilities, what he/she would have done had the professional not been negligent. Secondly, to the extent that their loss depends on the hypothetical actions of third parties, the lost chance is calculated on a percentage basis by reference to the prospects that the better result would have been secured.
First instance decision
The case concerned a claim by an ex-miner against his solicitors for loss of a chance to claim special damages for VWF. Interestingly, the trial judge found that the claim for compensation could not have been brought honestly; during a two-day trial in which the claimant and his family members gave evidence, the judge found that the claimant was lying about the impact his condition had on his ability to carry out certain activities. Acting honestly, the claimant would not have qualified for the compensation in the first place. The trial judge accordingly concluded that the claimant had failed to prove that the solicitors' negligent advice caused him any loss.
Court of Appeal decision
The Court of Appeal stated that the examination of the claimant and his family members in the professional negligence claim amounted to a "trial within a trial", which was not allowed under the established principle. The Court of Appeal reversed the trial judge's findings in law and (unusually) awarded damages to the claimant.
Supreme Court decision
The Supreme Court overturned the Court of Appeal's decision, reinstating the trial judge's decision. It held that it had been proper for the trial judge to have conducted a trial on the question of whether the claimant would or could have brought an honest claim for compensation had his solicitors given him competent advice. Following Allied Maples, the claimant had to prove this issue on the balance of probabilities and it was capable of being fairly tried as the evidential matters were within the claimant's own knowledge. Having sought to clarify the evidential test, the Supreme Court did not seek to question the trial judge's findings that, on the balance of probabilities, the claimant would not have pursued a claim in circumstances where the claimant was found to have been dishonest about how his VWF condition affected his ability to carry out certain activities. For more on this case see here.
Loss of chance: developments since Perry v Raleys
Third party's evidence
Following Perry v Raleys, the High Court considered the question of standard of proof in loss of chance cases in Moda International Brands Limited v Gately LLP [2019] EWHC 1326 (QB). The court found that Gately had negligently advised Moda's agent on a property transaction agreement, but the key question was whether Gately's negligence had caused Moda to suffer a loss. The judgment confirmed the test laid down in Allied Maples, and reinforced in Perry v Raleys. It was held that in a professional negligence claim for loss of chance which depends upon the hypothetical actions of a third party, the court should evaluate the loss on a loss of chance basis, even where the third party has given evidence in court.
Admissibility of expert evidence
In Edwards v Hugh James the Supreme Court considered whether evidence that would not have been available at the underlying trial should be permitted when determining the value of a loss of chance claim. Similarly to Perry v Raleys, the case concerned a miner's claim for a lost chance to claim compensation for VWF under a government compensation scheme. The key question was whether the prospects of success of such a claim should be determined at the date when the claim was lost or the date when damages are awarded. The Supreme Court agreed with the Court of Appeal that it was inappropriate to allow an expert medical report on the claimant's condition obtained subsequently with the benefit of hindsight. Allowing this medical evidence would have been fatal to the claimant's case as it concluded that the claimant did not have the requisite VWF condition to be able to claim compensation.
The original claim was a claim within a defined compensation scheme and the claimant had lost the value of his claim under that scheme. The original scheme did not provide for a claim to be assessed by matters covered in the subsequently obtained medical report, and therefore this evidence was not relevant to the assessment of loss. Accordingly, the court held that the claimant had lost a claim under the scheme, and the judge should have proceeded to assess its value on a loss of chance basis.
Loss of chance: commentary
The Supreme Court judgment in Perry v Raleys provides helpful guidance on the correct approach to dealing with causation in claims for loss of a chance. As re-affirmed in Moda v Gately, it remains the case that the issue of factual causation in a loss of chance claim will be determined by reference to the Allied Maples principles. Insurers and professionals may therefore take comfort from the fact that Perry v Raleys reinforces that claimants, rather than third parties, are still required to prove their actions on the balance of probabilities and that dishonest claims can expect to be dismissed.
A more interesting question arising from Edwards v Hugh James that remains unanswered is whether it is always the case that expert evidence secured after the underlying trial, which undermines the basis of a lost chance claim, is inadmissible. We know from Edwards that no such evidence will be permissible in a defined compensation scheme that would not have entertained such evidence at the material time. However, the law is far from clear on whether retrospective expert evidence is inadmissible in lost chance cases that extend beyond the VWF compensation scheme. Perhaps 2020 will provide an answer to that broader question.
Legal advice privilege
In terms of developments away from the loss of chance arena, 2019 has been a relatively quiet year as far as solicitors' negligence cases are concerned. The case of Addlesee v Dentons Europe LLP [2019] EWCA Civ 1600 dealing with the issue of legal advice privilege is worth a mention.
The case was brought by investors in a scheme marketed by a Cypriot company, Anabus Holdings Limited (Anabus). Anabus was advised by Salans LLP, now Dentons Europe LLP (Dentons). In 2016, Anabus was dissolved in Cyprus. Rights relating to documents on Dentons' file, created during the course of its retainer by Anabus, passed to the Crown as bona vacantia and the Crown disclaimed all interest in them "without either asserting or waiving any legal professional privilege". The investors claimed that the scheme was fraudulent and issued proceedings against Dentons. In the course of those proceedings, the investors sought disclosure of the documents between Anabus and Dentons.
The question for the Court of Appeal was whether legal advice privilege remained attached to a communication unless and until that privilege was waived or whether the privilege would be lost if there was no person entitled to assert it at the time a request for disclosure was made.
Privilege remains absolute unless waived
The Court held that a communication qualifies for legal advice privilege as a result of the purpose for which, and the circumstances in which, the communication was made. Privilege thus established remains absolute unless waived. The iniquity exception (which holds that no privilege attaches to documents or communications between the client and lawyer where the purpose of the client was the furtherance of crime, fraud or other iniquity) does not conflict with the principle that once privilege attaches, it remains unless waived. This is because communications created between a client and lawyer, where the purpose of the client is the furtherance of crime, fraud or other iniquity, will never attract legal advice privilege in the first instance. Accordingly, the boundaries of legal advice privilege are that the communication must be between lawyer and client made in connection with the giving or receiving of legal advice other than for an iniquitous purpose.
Immunity from production belongs to the client
The Court held further that immunity from production belongs to the person who was the client at the time the communication was made. Once created, the immune status attaches to the communication and once the client ceases to exist, the only remaining question is whether there is anyone who has the right to waive that privilege. In considering the policy choices to be made by the novel question of whether the Court should refuse to extend privilege to a dissolved company, the Court found that it was not a question of extending the scope of privilege but of extending the circumstances in which privilege, once attached to a communication, ceases to apply. The firm position in law was that privilege would only cease when waived by the client or someone else entitled to waive it or when overridden by statute. The recognition of exceptions would undermine the policy of certainty that underpins legal advice privilege. Further, given that legal advice privilege remains in existence unless and until it is waived, the fact that there may be no one who could waive that privilege or whether, as in this case, the Crown could have waived privilege but had not done so was irrelevant. The appeal was therefore dismissed.
Duty to warn of defective service
In Woodward & another v Phoenix Healthcare Distribution Limited [2019] EWCA Civ985, the Court of Appeal considered whether or not the overriding objective at CPR r1.1 (enabling the court to deal with cases justly and at proportionate cost) required a defendant's solicitor to alert a claimant to defective service before limitation expired.
The appeal arose following the issue of proceedings by Ms Woodward and Mr Addison (the Claimants) against Phoenix Healthcare (Phoenix) for breach of contract and misrepresentation. The cause of action arose on 20 June 2011 and was therefore potentially time barred from 20 June 2017. The Claim Form was issued on 19 June 2017 and in accordance with the Civil Procedure Rules (CPR) should have been served no later than midnight on 19 October 2017.
The Claim Form and supporting documents were sent by first class post on 17 October 2017 to Phoenix's solicitors, Mills & Reeve (MR) and were received by MR on 18 October 2017. They were also sent by email to a partner at MR on 17 October 2017. MR considered the purported service to be ineffective on the grounds that MR were not authorised or instructed to accept service and took the view that they were not obliged to notify the Claimants' solicitors of the mistake. MR notified the Claimants on 20 October 2017, the day after the Claim Form expired, to confirm their view that service had been defective.
At first instance, the Master held that Phoenix's entitlement to take advantage of the windfall opened up by the Claimants' mistake was qualified by MR's obligation to the Court to give effect to the overriding objective rather than employ "technical game playing". The decision was reversed by the Judge on appeal. The Claimants appealed to the Court of Appeal.
The text is interrupted here by simulation data:
'''
Mixtures of solids and their lowest-energy products at 0 K (computed, machine-learned potential)

3 EuF2 + AuF3 = Au + 3 EuF3   -201 ± 6 kcal/mol
H2O + Cr2O3 = 2 CrHO2   -5 ± 6 kcal/mol
EuCl2 + Pb: no products of lower energy found

* * *

## Crystal structures (calculated, machine-learned potential, ±0.03 eV/atom)

Ba3Zn6Si4TeO20
Space group C2/m (No. 12), 68 atoms in the conventional cell
Cell: a = 15.888 Å, b = 11.470 Å, c = 5.116 Å, β = 107.25 °
Ba ×4 at 0.7876 0.0000 0.7487; neighbours 10 O at 2.52–3.56 Å
Ba ×2 at 0.5000 0.0000 0.5000; neighbours 12 O at 2.77–3.48 Å
Zn ×4 at 0.5000 0.6551 0.0000; neighbours 6 O at 2.04–2.31 Å
Zn ×8 at 0.6437 0.7200 0.6740; neighbours 4 O at 1.93–1.96 Å
Si ×8 at 0.6493 0.8694 0.1575; neighbours 4 O at 1.60–1.68 Å
Te ×2 at 0.0000 0.0000 0.5000; neighbours 6 O at 1.88–1.93 Å
O ×8 at 0.7501 0.8667 0.1565; neighbours 1 Si at 1.60 Å, 1 Zn at 1.93 Å, 2 Ba at 2.79–3.29 Å
O ×8 at 0.5896 0.7742 0.9496; neighbours 1 Si at 1.62 Å, 2 Zn at 1.96–2.04 Å, 1 Ba at 3.48 Å
O ×8 at 0.6415 0.8642 0.4656; neighbours 1 Si at 1.62 Å, 1 Zn at 1.96 Å, 2 Ba at 2.78–2.81 Å
O ×4 at 0.9299 0.0000 0.1335; neighbours 1 Te at 1.88 Å, 2 Zn at 2.31 Å, 1 Ba at 2.52 Å
O ×8 at 0.5709 0.6173 0.3943; neighbours 1 Te at 1.93 Å, 2 Zn at 1.95–2.04 Å, 1 Ba at 2.89 Å
O ×4 at 0.6085 0.0000 0.0349; neighbours 2 Si at 1.68 Å, 3 Ba at 2.77–3.56 Å
Volume 445.2 Å³ per formula unit, formation energy -2.610 eV/atom

---

Ba4Ti6Si4O25
Space group P1 (No. 1), 39 atoms in the conventional cell
Cell: a = 5.893 Å, b = 9.897 Å, c = 9.938 Å, α = 114.16 °, β = 98.34 °, γ = 98.46 °
Ba ×1 at 0.5947 0.8211 0.0667; neighbours 11 O at 2.62–3.25 Å
Ba ×1 at 0.4026 0.1684 0.9250; neighbours 11 O at 2.59–3.20 Å
Ba ×1 at 0.4154 0.4293 0.6771; neighbours 11 O at 2.66–3.26 Å
Ba ×1 at 0.5995 0.5780 0.3317; neighbours 11 O at 2.59–3.20 Å
Ti ×1 at 0.5151 0.9992 0.5013; neighbours 6 O at 1.83–2.09 Å
Ti ×1 at 0.0163 0.0037 0.5018; neighbours 6 O at 1.87–2.04 Å
Ti ×1 at 0.7224 0.2089 0.3119; neighbours 6 O at 1.74–2.19 Å, 1 Ti at 2.87 Å
Ti ×1 at 0.2372 0.7761 0.6739; neighbours 6 O at 1.80–2.12 Å
Ti ×1 at 0.2204 0.1678 0.2727; neighbours 6 O at 1.74–2.20 Å, 1 Ti at 2.87 Å
Ti ×1 at 0.7665 0.8243 0.7219; neighbours 6 O at 1.78–2.16 Å
Si ×1 at 0.8882 0.2758 0.7796; neighbours 4 O at 1.61–1.63 Å
Si ×1 at 0.1143 0.7269 0.2238; neighbours 4 O at 1.61–1.63 Å
Si ×1 at 0.0021 0.6331 0.8679; neighbours 4 O at 1.60–1.63 Å
Si ×1 at 0.0007 0.3694 0.1352; neighbours 4 O at 1.60–1.63 Å
O ×1 at 0.9300 0.4484 0.7969; neighbours 2 Si at 1.62 Å, 2 Ba at 3.04–3.26 Å
O ×1 at 0.0707 0.5538 0.2066; neighbours 2 Si at 1.62 Å, 2 Ba at 3.12–3.20 Å
O ×1 at 0.0724 0.7110 0.0523; neighbours 2 Si at 1.62 Å, 2 Ba at 3.07–3.17 Å
O ×1 at 0.9298 0.2906 0.9512; neighbours 2 Si at 1.63 Å, 2 Ba at 3.10–3.20 Å
O ×1 at 0.6176 0.1925 0.6947; neighbours 1 Si at 1.61 Å, 1 Ti at 2.01 Å, 2 Ba at 2.84 Å
O ×1 at 0.3852 0.8116 0.3067; neighbours 1 Si at 1.61 Å, 1 Ti at 2.00 Å, 2 Ba at 2.87 Å
O ×1 at 0.9261 0.8108 0.3074; neighbours 1 Si at 1.61 Å, 1 Ti at 2.01 Å, 2 Ba at 2.89–2.91 Å
O ×1 at 0.0779 0.1940 0.6961; neighbours 1 Si at 1.61 Å, 1 Ti at 2.01 Å, 2 Ba at 2.87–2.92 Å
O ×1 at 0.5584 0.9197 0.8234; neighbours 2 Ti at 1.83–2.12 Å, 2 Ba at 2.61–2.95 Å
O ×1 at 0.4411 0.0763 0.1709; neighbours 2 Ti at 1.87–1.90 Å, 2 Ba at 2.66–2.93 Å
O ×1 at 0.4376 0.6707 0.5767; neighbours 2 Ti at 1.81–2.16 Å, 2 Ba at 2.60–2.94 Å
O ×1 at 0.5559 0.3248 0.4184; neighbours 2 Ti at 1.74–2.20 Å, 2 Ba at 2.66–2.95 Å
'''
Back to the text.
No duty to warn
The Court of Appeal found that the case was indistinguishable from the Supreme Court decision in Barton v Wright Hassall LLP [2018] UKSC 12, which held that the defendant was under no duty to warn the claimant that service was invalid where the claim form was served very near to the end of the limitation period. Lord Sumption in Barton emphasised the prejudice that would be suffered by the defendant from the loss of a limitation defence were service to be validated. He stressed the distinction between CPR r3.9 (which conferred a power on the Court to relieve a litigant from sanctions imposed for failure to comply with a Rule, Practice Direction or Court order) and CPR r6.15 which was directed specifically to the rules governing service of a claim form. There was a disciplinary factor in the decision as to whether to impose or relieve from sanctions in CPR r3.9 which was less important in CPR r6.15.
The Court of Appeal in Woodward found that the Master had ignored the majority decision in Barton. While the Supreme Court in Barton had not specifically considered the overriding objective, the emphasis on the prejudice arising from the loss of a limitation defence and the lack of any duty to warn in that situation was inconsistent with a positive duty to warn pursuant to the overriding objective.
Impact of when the limitation period expires
The Court of Appeal therefore agreed with the Judge's decision that the Master had been wrong to find that there had been technical game playing by MR and dismissed the appeal. Solicitors should note however that Lady Justice Asplin found that the decision might be different with regard to the duty to warn if there was a substantial period before the expiry of the limitation period.
Regulatory changes
Solicitors will be all too aware of the new regulatory regime that came into force on 25 November 2019 and which replaced the old SRA Handbook. The new Standards and Regulations (or STaRs) apply to solicitors working in private practice, in-house and outside a law firm and focus on high professional standards and the need to protect the public.
Clearly all solicitors need to familiarise themselves with the new regime carefully but key issues are:
- The single Code of Conduct has been replaced with two new Codes of Conduct, one for solicitors, Registered European Lawyers (RELs) and Registered Foreign Lawyers (RFLs) (which applies regardless of whether the solicitor is in private practice or in-house) and one for regulated firms.
- The key theme is the need to act with honesty and integrity.
- The existing ten principles of the old Code have been cut down to seven and require solicitors to act in a way that upholds the constitutional principles of the rule of law and the proper administration of justice and in a way that upholds public trust and confidence in the profession. Solicitors must also act with independence, honesty, integrity and in a way that encourages equality, diversity and inclusion and in the best interests of each client. It is important for solicitors to note that a failure to follow these principles, not only in their professional life but also in their private life, could lead to an investigation or prosecution by the SRA.
- The old outcomes and indicative behaviours have been replaced by Requirements.
- The ways in which solicitors can practise and the public can access legal services has been widened so that solicitors can now work on a freelance basis or as part of a non-regulated business.
The aim of the changes is to produce ethics based principles of practise and the focus is firmly on the behaviour of the individual with solicitors being held personally accountable for breaches. More details in relation to the changes can be found here.
What is on the horizon for 2020?
Last year we featured the Court of Appeal decision in Stoffel v Grondona [2018] EWCA Civ2031 in which the Court considered whether a client should be able to claim damages for professional negligence where the claim arose from mortgage fraud. The decision is being appealed to the Supreme Court and is due to be heard at some point next year. Watch this space!
There also appears to be a continuing trend of claims against conveyancing firms relating to the alleged failure to apply for multi-dwelling relief when client purchasers pay Stamp Duty Land Tax on their purchases. Further guidance from the court and/or HMRC on what amounts to a separate dwelling is likely to be welcome to assist in the defence of such claims.
We continue to anticipate that claims in relation to fraud and cyber-attacks will remain risk areas and we also forecast a rise in the number of claims arising out of failed PPI claims. See more details here.
This article is for general information only and reflects the position at the date of publication. It does not constitute legal advice.